# Given
**Computed heats of reaction (gas phase, 298.15 K, machine-learned potential, ±0.8 kcal/mol)**

| reaction | heat of reaction (kcal/mol) | Gibbs energy of reaction (kcal/mol) |
| --- | --- | --- |
| CC(CC(=O)O)Cc1ccccc1 + ClCl (chlorine) → CC(CC(=O)O)Cc1cccc(Cl)c1 + Cl (hydrogen chloride) | -29.8 | -29.0 |

# Exercise
One line before this contains "phase, 298.15". Quote it in full.

# Solution
**Computed heats of reaction (gas phase, 298.15 K, machine-learned potential, ±0.8 kcal/mol)**

Monday, January 23, 2012

And the award goes to...

Two posts in one day?
Why, yes. I believe I will.

As I mentioned earlier, it has been way too long since I had written.
This became even more apparent when I discovered that I've been given an "award".

Yes, that's right folks. I'm that good... just not that on the ball.

I apologize to Emily over at Live a Charmed Life, for taking so long to respond to this lovely award.
*And, I thank you.
 It's nice to know that someone (especially someone I don't know personally, didn't go to high school with, or could potentially run into at Walmart) else can follow my runaway train of rambling thoughts... and enjoys it.

Here are the rules:
1. Thank the person who gave you the award
2. Pass it on the 15 people
3. List 7 random things about yourself

And, the award goes to...
1.) Abby
2.) Mandy
3.) Jamie
4.) Emily
5.) Ashley
6.) Jenni
9.) Greta
10.) Sara
11.) Leah
12.) Julie
13.) Mindy
14.) Jamie
Congratulations to the "winners". Please know that I completely enjoy reading your blogs and am happy to share in this random exchange with you. :)
7 Random Things:
1.) I sat here for a solid 3 minutes, trying to come up with something clever and "random" to start this thing.
2.) There are few things, in my opinion, that compare to the cold side of the pillow.
3.) I'm a night owl, even when I'm exhausted. As a SAHM of two lovely littles, I feel like I cheat myself of "me time" when I go to bed early.
4.) I knew within minutes of meeting my husband, that he would be my husband.
5.) Cadbury Eggs are my favorite holiday candy.
6.) I'm guilty of just looking at the pictures in People magazine (98% of the time).
7.)  I'm not sure I'm interesting enough to finish this...
Thank you for reading!
Until next time...

Hello... again.

Remember me?
I know. It's been awhile.
This is my first post in 2012, and it's already more than half way through January?!
I have no excuses.
Well... except that after I thoroughly enjoyed my time with my family, I fell victim to the dreaded Holiday Hangover.
You guys know what I'm talking about.
 The emotionally draining creative drought, that follows the rush of Christmas goodness.

*But, have no fear.
I'm back.

So, now that that is out of the way...

This precious child is now in preschool?! Wait... WHAT?! 
 My sweet Avery Drew, at the ripe old age of 27 months, is now attending preschool.
 5 days a week, 3 hours a day.
She did great.
I was a mess.

Watching her walk in, head held high, no fear... my heart was completely torn. 
*Isn't she supposed to be a little hesitant? Isn't she supposed to want me to not leave her?  
*I'm so very proud of her. Proud of her independence. Happy she is secure enough to handle this.
See what I mean? My heart, split right down the middle.

And, then there's this one...

This little bit has 6 teeth and just celebrated her 9 month "birthday".
9 months?! When did this happen? Where have I been?
Into to everything... EVERYTHING.
And, so happy.
Happy to be included.

As if I didn't have enough on my plate as it is...

I'm trying to learn how to crochet.
Currently looking for a class/tutorial, in addition to this book.
I'll keep you all posted on my progress.
*If anyone local can assist in this venture, I'd be forever grateful. :)

 That's all for now...
I've got to take advantage of this "free time" while I have it. ;)
I'm off to conquer the laundry room.
Wish me luck.

*As always, thank you for reading.
Feel free to share the love.

Until next time...